One line further on contains "62), 20". Quote it in full.

## Relaxed crystal structure (calculated, machine-learned potential, ±0.7 kcal/mol per atom)

### Sr6MgW4O18
Space group P-1 (No. 2), 29 atoms in the conventional cell
Cell: a = 6.765 Å, b = 7.486 Å, c = 8.495 Å, α = 72.30 °, β = 89.16 °, γ = 89.41 °
Sr ×2 at 0.3567 0.1644 0.7853; neighbours 8 O at 2.45–2.78 Å
Sr ×2 at 0.2187 0.6552 0.9709; neighbours 9 O at 2.52–3.20 Å
Sr ×2 at 0.9027 0.2533 0.4956; neighbours 8 O at 2.45–3.19 Å
Mg ×1 at 0.5000 0.0000 0.5000; neighbours 6 O at 1.93–2.27 Å
W ×2 at 0.2007 0.1316 0.1752; neighbours 6 O at 1.81–2.21 Å, 1 W at 2.78 Å
W ×2 at 0.6518 0.6434 0.6478; neighbours 6 O at 1.79–2.19 Å, 1 W at 2.78 Å
O ×2 at 0.7066 0.0658 0.8933; neighbours 1 W at 1.85 Å, 3 Sr at 2.57–2.78 Å
O ×2 at 0.1717 0.2998 0.9723; neighbours 1 W at 1.81 Å, 3 Sr at 2.45–2.71 Å
O ×2 at 0.2206 0.0843 0.4304; neighbours 1 Mg at 2.03 Å, 2 W at 2.09–2.13 Å, 2 Sr at 2.56–2.62 Å
O ×2 at 0.5360 0.4515 0.7990; neighbours 1 W at 1.79 Å, 3 Sr at 2.51–3.20 Å
O ×2 at 0.5082 0.8293 0.7710; neighbours 2 W at 2.07–2.19 Å, 1 Mg at 2.27 Å, 2 Sr at 2.65–2.74 Å
O ×2 at 0.9080 0.6140 0.7699; neighbours 2 W at 2.01–2.21 Å, 3 Sr at 2.51–2.80 Å
O ×2 at 0.2085 0.4204 0.5173; neighbours 1 W at 1.86 Å, 3 Sr at 2.47–2.69 Å
O ×2 at 0.5413 0.2482 0.5159; neighbours 1 W at 1.91 Å, 1 Mg at 1.93 Å, 2 Sr at 2.45–2.50 Å
O ×2 at 0.9492 0.0362 0.2267; neighbours 1 W at 1.85 Å, 4 Sr at 2.59–3.19 Å
Volume 409.8 Å³ per formula unit, formation energy -1854 kcal/mol

* * *

## Relaxed crystal structures (±5 kJ/mol per atom)

### YWO5
Space group P2_1/c (No. 14), 28 atoms in the conventional cell
Cell: a = 5.310 Å, b = 12.358 Å, c = 6.842 Å, β = 118.18 °
Y ×4 at 0.3456 0.4391 0.2183; neighbours 8 O at 2.28–2.37 Å
W ×4 at 0.0944 0.1334 0.1539; neighbours 5 O at 1.74–2.52 Å
O ×4 at 0.5322 0.0579 0.4793; neighbours 1 O at 1.53 Å, 2 Y at 2.28 Å, 1 W at 2.52 Å
O ×4 at 0.0183 0.5761 0.1542; neighbours 1 W at 1.82 Å, 2 Y at 2.31–2.37 Å
O ×4 at 0.2917 0.0562 0.0385; neighbours 1 W at 1.85 Å, 2 Y at 2.34 Å
O ×4 at 0.2394 0.2622 0.2455; neighbours 1 W at 1.75 Å, 1 Y at 2.29 Å
O ×4 at 0.2274 0.8404 0.0828; neighbours 1 W at 1.74 Å, 1 Y at 2.36 Å
Volume 98.9 Å³ per formula unit, formation energy -1843 kJ/mol

### Mg6LaNi
Space group Amm2 (No. 38), 16 atoms in the conventional cell
Cell: a = 4.716 Å, b = 6.145 Å, c = 12.791 Å
La ×2 at 0.0000 0.5000 0.2120; neighbours 2 Ni at 3.15 Å, 14 Mg at 3.16–4.05 Å, 2 La at 4.72 Å
Mg ×4 at 0.5000 0.7487 0.0561; neighbours 1 Ni at 2.78 Å, 6 Mg at 2.87–3.09 Å, 2 La at 3.45 Å
Mg ×2 at 0.5000 0.0000 0.3045; neighbours 6 Mg at 3.17–3.23 Å, 2 Ni at 3.20 Å, 4 La at 4.05 Å
Mg ×4 at 0.0000 0.2514 0.4284; neighbours 7 Mg at 2.87–3.23 Å, 2 Ni at 2.89 Å, 2 La at 3.16–3.94 Å
Mg ×2 at 0.0000 0.0000 0.1393; neighbours 8 Mg at 3.01–3.17 Å, 2 La at 3.21 Å
Ni ×2 at 0.5000 0.5000 0.3757; neighbours 8 Mg at 2.78–3.20 Å, 2 La at 3.15 Å
Volume 185.3 Å³ per formula unit, formation energy 28 kJ/mol

### ScGaO3
Space group Pnma (No. 62), 20 atoms in the conventional cell
Cell: a = 5.326 Å, b = 7.433 Å, c = 5.002 Å
Sc ×4 at 0.4279 0.7500 0.0251; neighbours 8 O at 2.06–2.68 Å
Ga ×4 at 0.0000 0.0000 0.0000; neighbours 6 O at 1.94–2.01 Å
O ×4 at 0.9407 0.2500 0.1383; neighbours 2 Ga at 2.01 Å, 2 Sc at 2.06–2.13 Å
O ×8 at 0.6910 0.5705 0.1871; neighbours 2 Ga at 1.94–1.96 Å, 3 Sc at 2.10–2.68 Å
Volume 49.5 Å³ per formula unit, formation energy -1483 kJ/mol

### La7SmMnFe7O20
Space group P1 (No. 1), 144 atoms in the conventional cell

Space group Pnma (No. 62), 20 atoms in the conventional cell